Tag: American
Happy Birthday America!
June 30, 2019
Happy Independence Day America. As the red, white and blue combinations emerge in our clothing and décor, marketing and sales galore treat our senses – It is a time for enjoyment in America. Fireworks, BBQ, Baseball, time with the family and friends – and for most of us – time off from work and the normal routine. Who doesn’t enjoy a birthday and time to celebrate, a time to kick-back and accept that the summer season is here – heat and all.
The 4th of July celebrations have been diversifying since the first official celebrations in 1777, when “Philadelphians remembered the 4th of July. Bells were rung, guns fired, candles lighted, and firecrackers set off.” Though we have introduced the summertime aspects of sports and outdoor foods to our traditions the fireworks remain!
Here are some facts about America that we can introduce into our own traditions:
- There are 126x more people in the United States than in 1776. There is a reason that the American population continues to grow. With the 2020 Census coming up – we’ll be able to have a more accurate count of who and where everyone lives. “In July 1776 there were an estimated 2.5 million people living in the Colonial United States. Currently there are approximately 316 million Americans.” Do you have such colossal growth or debt during your lifetime that you haven’t accounted for? Looking at all our accounts, the 401k accounts from our first place of employment, and checking with family members to see if there are any assets lurking out there. There may be more than you know.
- We started celebrating the 4th of July holiday 100 years after the Declaration was signed. If we waited that long to formalize the important things in our lives we would be in trouble. Power of Attorney, Wills, Healthcare directives, your birthday wish list, the Bucket List, – the family and friends may know what your wishes are – but have they changed over the years. Document and act upon the things that are important to you – before 100 years pass. Americans were so busy creating their young nation that they forgot to enjoy and recognize national holidays until 1870.
- We have a Declaration of Independence How many of us have read the declaration of Independence since we left school? There are lot of words, and a lot of fine print – and it’s the fine print that defines the why – why our military continues to fight for America. The British rules and regulations were stifling the growth of America, and the 13 states came together to put together a document to publicly declare freedom The full Declaration of Independence can be found in many books and the original lies in National Archives in Washington DC. Where is the history of your life, your family and the why?
As a proud American, with access to life, liberty and justice, the access we have to continue to keep our belongings safe is easy. With InsureYouKnow.org – an American based-company –our online information is safe. The ability to access documents, and files remotely – or from the comforts of your own home can be taken for granted, just like so many other things. An annual plan is also available for cost-savings.

**Task**
Write out the material below again, unchanged.

**Data**
/*
**Enthalpies of isomers of C7H7F3O4, computed (isolated molecules, 298.15 K, ±1 kJ/mol)**

isomer	ΔH relative to the lowest isomer listed (kJ/mol)
O=C(O)C[C@@H]1COC(=O)[C@@H]1C(F)(F)F	5.1
O=C(O)C[C@@H]1COC(=O)[C@H]1C(F)(F)F	0.0
*/

**Answer**
**Enthalpies of isomers of C7H7F3O4, computed (isolated molecules, 298.15 K, ±1 kJ/mol)**

isomer	ΔH relative to the lowest isomer listed (kJ/mol)
O=C(O)C[C@@H]1COC(=O)[C@@H]1C(F)(F)F	5.1
O=C(O)C[C@@H]1COC(=O)[C@H]1C(F)(F)F	0.0